Mouse and keyboard support for Xbox. *Sigh*
I won’t lie. My heart sank just a little when it was confirmed that mouse and keyboard support would be made available for my favourite console, blurring the playfield and ensuring that the Xbox to PC divide continued to close ever faster.
I mean, I don’t mind new ideas, and I don’t mind the Xbox ecosystem opening itself up to a whole new style of gamer like never before. But I’m old school and I like to see a proper divide sitting between the defining elements of console and PC gaming. Yes, I know that for many years the controller has been a viable option for those gaming on big rigs, but in my eyes console gaming means controller utilisation. For good or bad, no matter what the game.
But it’s here and that means – whether I’m comfortable with it or not – it just must be embraced. Thankfully Razer seem to agree, and the addition of the Razer Turret for Xbox One is perhaps the best temptation for any PC gamer wishing to cross the divide and come to the land of console gaming. After all, Razer owns the PC space, and that surely means they own the Xbox keyboard and mouse landscape too then?

What follows is simulation data that someone left in the article.
+++
Isostructural JCrP2O8, J = Mn, Fe, Co, Ni and Cu, P2_1/m (No. 11) (calculated, from a machine-learned potential, ±0.03 eV per atom)

| compound | a (Å) | b (Å) | c (Å) | β (°) | volume per formula unit (Å³) | J–O distance (Å) | formation energy (eV per formula unit) |
| --- | --- | --- | --- | --- | --- | --- | --- |
| MnCrP2O8 | 4.708 | 5.712 | 9.618 | 91.7 | 129.3 | 1.83 | -28.74 |
| FeCrP2O8 | 4.714 | 5.667 | 9.728 | 91.1 | 129.9 | 1.90 | -27.95 |
| CoCrP2O8 | 4.720 | 5.671 | 9.612 | 91.9 | 128.6 | 1.84 | -26.18 |
| NiCrP2O8 | 4.653 | 5.596 | 9.755 | 90.8 | 127.0 | 1.94 | -25.53 |
| CuCrP2O8 | 4.709 | 5.704 | 9.693 | 92.6 | 130.1 | 1.87 | -24.59 |
+++

Well, unsurprisingly, it does. In fact, as a mouse and keyboard combo goes, the Razer Turret for Xbox One is bloody brilliant.
Now, before I get into this any further you should know that I’m not one for tech specs, I’m not one for the finest of details and I’m not really one to care all that much for fancy gimmicks. All I care about when I’m gaming is whether or not my session at hand is comfortable, and whether or not the game and accessories I’m utilising work as intended.
However, that said, Chroma lighting. Wow!
Anyways, the Razer Turret for Xbox One is a mechanical keyboard and mouse combo that has been built with the usual attention to detail and quality that Razer demand. This means you’re getting the very best in class elements of a Razer keyboard, with mechanical green switches, a rather brilliant well angled wrist support and that iconic Chroma lighting that gamers around the world clamour for.
In terms of tactile feel and I’ve got nothing but good to say about the Turret. It comes in with a decent weight that is never too heavy to leave sitting on your lap for hours on end, and when in use the travel of the keys is nigh on perfect. Yes it’s clicky, but even my non-PC brain knows that the very best mechanical offerings click forever more, and it really is something you get used to very quickly. And if you don’t, then stick a pair of cans on your head and you’ll never hear the depress of each individual key anyway. Running as a pretty standard UK styled board is par for the course, and whilst there is no numeric keypad, I’m not really sure where and when one would ever need to be used. Besides, the exclusion of that just allows the perfect size and width of board to be used.

Next comes calculated results. The article continues afterwards.
/*
G3Fe5O12, G = La, Pr, Nd, Sm, Eu, Gd, Tb, Dy, Ho, Er, Tm and Lu, space group Ia-3d (No. 230) (computed, ±3 kJ/mol per atom)

compound	a (Å)	volume per formula unit (Å³)	formation energy (kJ/mol)
La3Fe5O12	12.702	256.2	-4898
Pr3Fe5O12	12.584	249.1	-4900
Nd3Fe5O12	12.544	246.7	-4914
Sm3Fe5O12	12.474	242.6	-4913
Eu3Fe5O12	12.449	241.2	-4652
Gd3Fe5O12	12.422	239.6	-4932
Tb3Fe5O12	12.383	237.3	-4952
Dy3Fe5O12	12.355	235.7	-4963
Ho3Fe5O12	12.327	234.1	-4975
Er3Fe5O12	12.301	232.7	-4988
Tm3Fe5O12	12.274	231.1	-4976
Lu3Fe5O12	12.227	228.5	-4957


Relaxed crystal structures (computed, from a machine-learned potential, ±5 kJ/mol per atom)

Mg6CrVO8
Space group P4/mmm (No. 123), 16 atoms in the conventional cell
Cell: a = 4.195 Å, c = 8.639 Å
Mg ×1 at 0.5000 0.5000 0.0000; neighbours 6 O at 2.10–2.16 Å
Mg ×1 at 0.5000 0.5000 0.5000; neighbours 6 O at 2.10–2.16 Å
Mg ×4 at 0.5000 0.0000 0.7529; neighbours 6 O at 2.10–2.18 Å
V ×1 at 0.0000 0.0000 0.0000; neighbours 6 O at 2.10 Å
Cr ×1 at 0.0000 0.0000 0.5000; neighbours 6 O at 2.10–2.22 Å
O ×2 at 0.0000 0.0000 0.7572; neighbours 1 V at 2.10 Å, 4 Mg at 2.10 Å, 1 Cr at 2.22 Å
O ×2 at 0.5000 0.5000 0.7495; neighbours 6 Mg at 2.10–2.16 Å
O ×2 at 0.5000 0.0000 0.0000; neighbours 4 Mg at 2.10–2.13 Å, 2 V at 2.10 Å
O ×2 at 0.5000 0.0000 0.5000; neighbours 4 Mg at 2.10–2.18 Å, 2 Cr at 2.10 Å
Volume 152.0 Å³ per formula unit, formation energy -4296 kJ/mol
Same arrangement of atoms: CaMg6CoO8, Mg6ZnCuO8, Mg6ZnMnO8, CaMg6BiO8

---

MnFeTe
Space group F-43m (No. 216), 12 atoms in the conventional cell
Cell: a = 5.871 Å
Mn ×4 at 0.0000 0.0000 0.0000; neighbours 4 Fe at 2.54 Å, 6 Te at 2.94 Å
Fe ×4 at 0.7500 0.7500 0.7500; neighbours 4 Te at 2.54 Å, 4 Mn at 2.54 Å
Te ×4 at 0.5000 0.5000 0.5000; neighbours 4 Fe at 2.54 Å, 6 Mn at 2.94 Å
Volume 50.6 Å³ per formula unit, formation energy -14 kJ/mol
Same arrangement of atoms: RhHgP, VPtSi, CrNiSb, ScCoTe

---

ZnCoSi2O6
Space group Pbca (No. 61), 80 atoms in the conventional cell
Cell: a = 5.174 Å, b = 18.208 Å, c = 8.892 Å
Zn ×8 at 0.6311 0.1241 0.1533; neighbours 6 O at 2.03–2.19 Å
Co ×8 at 0.3583 0.6226 0.9861; neighbours 6 O at 1.98–2.45 Å
Si ×8 at 0.5515 0.7286 0.6592; neighbours 4 O at 1.60–1.65 Å
Si ×8 at 0.7024 0.0274 0.8355; neighbours 4 O at 1.59–1.67 Å
O ×8 at 0.9464 0.1906 0.4975; neighbours 1 Si at 1.60 Å, 1 Co at 2.01 Å, 1 Zn at 2.04 Å
O ×8 at 0.3112 0.4322 0.0186; neighbours 1 Si at 1.59 Å, 1 Co at 1.98 Å, 1 Zn at 2.06 Å
O ×8 at 0.7029 0.5614 0.3399; neighbours 1 Si at 1.62 Å, 1 Co at 2.07 Å, 2 Zn at 2.07–2.19 Å
O ×8 at 0.8979 0.4471 0.1957; neighbours 2 Si at 1.67 Å, 1 Co at 2.45 Å
O ×8 at 0.9635 0.3170 0.6603; neighbours 1 Si at 1.61 Å, 2 Zn at 2.03–2.16 Å, 1 Co at 2.11 Å
O ×8 at 0.1730 0.1971 0.7717; neighbours 2 Si at 1.64–1.65 Å, 1 Co at 2.35 Å
Volume 104.7 Å³ per formula unit, formation energy -2441 kJ/mol

---

Tl3VSe2S2
Space group Fmm2 (No. 42), 32 atoms in the conventional cell
Cell: a = 10.438 Å, b = 10.898 Å, c = 7.575 Å
Tl ×8 at 0.2500 0.7500 0.5311; neighbours 2 S at 3.02 Å, 4 Se at 3.16–3.51 Å
Tl ×4 at 0.5000 0.5000 0.4829; neighbours 2 S at 3.01 Å, 4 Se at 3.19–3.75 Å
V ×4 at 0.5000 0.5000 0.9927; neighbours 2 S at 2.15 Å, 2 Se at 2.30 Å
Se ×8 at 0.5000 0.8256 0.3219; neighbours 1 V at 2.30 Å, 6 Tl at 3.16–3.75 Å
S ×8 at 0.1671 0.5000 0.6591; neighbours 1 V at 2.15 Å, 3 Tl at 3.01 Å
Volume 215.4 Å³ per formula unit, formation energy -435 kJ/mol

---

CoPO4
Space group P31c (No. 159), 36 atoms in the conventional cell
*/
-- end --

The inclusion of the dedicated Xbox button however is a brilliant touch, bringing up the Home tab wherever and whenever you want with ease. From there navigating around the menus is a cinch too and if I’m really honest moving through the somewhat cluttered, super laggy, in-dire-need-of-a-makeover Xbox Store is much preferred via keys than standard controller. In fact, for those times when I’ve just wanted to fire up the console to check out the latest DLC additions and new games on the Store, I’ve preferred to switch on the Turret as opposed to picking up a controller. That in itself says a lot.
With a lovely non-slip surface attached to the bottom side of the keyboard, the Turret is a gorgeous black beast of kit that does exactly as you would expect of any keyboard – just with a bit more sex and swazz. You see, it wouldn’t be a Razer product if it didn’t deal with a bit of fancy lighting and the Chroma integration with Xbox Dynamic Lighting in supported games is a bit of a stunner, allowing you to sync your lights in a multitude of ways. With 16.8 million colour options, and the ability to alter the effects via the Razer Turret App for Xbox One, personalising your gear is pure simplicity. It’s a huge shame to not have the stealthy Razer logo on the front of the keyboard found using that same lighting though. It would just make things stand out that little bit more.
It’s not just about the keyboard though and included in the whole Turret package is an equally as good mouse. With a retractable mouse mat sitting neatly in the bottom of the keyboard, pulling it out via a catch and discovering it locking in place means that lap-based keyboard and mouse gaming really is a reality. It helps hugely that this mat is magnetised to ensure that the mouse is sitting pretty whenever you need it, with the optimised tracking surface never failing to make its mark.

(a data listing from elsewhere)
~~~
Solid-state reactions, energies at 0 K (calculated, from a machine-learned potential)

3 BeCl2 + Gd2Te3 ⟶ 3 BeTe + 2 GdCl3   −15 ± 10 kcal/mol
2 KF + ZnSe ⟶ K2Se + ZnF2   41 ± 4 kcal/mol
Ag2O + CdSe ⟶ Ag2Se + CdO   −28 ± 3 kcal/mol
Ga2O3 + Nd2Te3 ⟶ Ga2Te3 + Nd2O3   −18 ± 7 kcal/mol
Ca3N2 + 2 ScBr3 ⟶ 3 CaBr2 + 2 ScN   −242 ± 10 kcal/mol
6 RbBr + Ga2Se3 ⟶ 3 Rb2Se + 2 GaBr3   205 ± 12 kcal/mol
Na3N + LuF3 ⟶ 3 NaF + LuN   −122 ± 6 kcal/mol
K2O + ZnTe ⟶ K2Te + ZnO   −55 ± 3 kcal/mol
LiBr + RbCl ⟶ LiCl + RbBr   −4 ± 0.7 kcal/mol
2 Gd2O3 + 3 HfS2 ⟶ 2 Gd2S3 + 3 HfO2   −108 ± 10 kcal/mol

* * *

Mixtures of solids and their lowest-energy products at 0 K

BeCl2 + Sn: no products of lower energy found
5 MoF6 + 6 V -> Mo + 4 MoF3 + 6 VF3   -30.14 ± 0.8 eV
YF3 + CF4: no products of lower energy found
HF + NbF5: no products of lower energy found
~~~
-- end --

The mouse that sits on top is again Chroma’d up, with Razer’s advanced 5G optical sensor running a 16,000 DPI vibe, with a resolution accuracy of 99.4%. Now, if like me you don’t really know or care too much for figures, you still won’t be able to ignore the fact that those numbers are a big deal – whilst the mechanical mouse switches promise extended durability for up to 50 million clicks. Like I say, big numbers are coming out of the Razer camp and that just further enhances any luxurious VIP feel you have by using the products.
But hey, we don’t want to sit here in our living rooms gaming on our Xbox One with a keyboard and mouse attached via cables. And with the Razer Turret for Xbox One, you won’t have to. With a USB dongle plugging straight into the console, the rest of the action is handled by the magic of Razer, with their proprietary Adaptive Frequency Technology scanning and switching to the best frequency only when necessary so you have the most stable 2.4GHz wireless transmission possible. This ensures that setup and switching on the first, second, third and millionth time is done with ease, with the flick of a switch on the back of the keyboard and the bottom of the mouse ensuring connection to the console pretty much immediately. Not once has it dropped that connection either, with no single button press or mouse click missed by our beloved console.
You will however wish to download the Razer Turret for Xbox One App from the Xbox Store though. You see, it is here where you’ll spy the mouse and keyboard battery levels – although with a reported 40 hours of action and simple USB-C charging, you aren’t going to find them running out any time soon – and the ability to setup multiple profiles for different gaming scenarios.
These profiles let you personalise your Razer products to your heart’s content with the keyboard and mouse lighting themes played around with, whilst the Xbox Dynamic Lighting setting will see dynamic support taking hold within supported games.

But ah yes, supported games. It is here where the Razer Turret for Xbox One comes a little bit of a cropper. Although through absolutely no fault of its own.
See, for support for this kind of gaming to be in place on Xbox One, individual game developers out there need to switch on and utilise mouse and keyboard support. Going forward this can only be a good thing, but at time of writing there is little support for the hundreds of games available on the Xbox Store. It’s massively disappointing to see the likes of the brilliant Jurassic World Evolution and Cities: Skylines – games that have keyboard support written all over them – not wanting to play ball, but thankfully if Fortnite, The Sims 4, Minecraft, Bomber Crew or, weirdly, the utterly awesome Strange Brigade are your bag, you’ll be in luck.
At the end of the day, it is this lack of game support that allows me to say that I’m happy to leave mouse and keyboard gaming to the PC brigade. But similarly I’m not going to sit here and cut off my nose to spite my face, and no matter how much I wish the console landscape was dedicated to the standard controller scene – and Kinect for that matter, but we’ll leave that for another day – what Razer have done with the Turret needs applauding. Without a word of a lie, it’s a stunning piece of kit that can easily find a place in and amongst your gaming accessories, ensuring that those games which support the move work perfectly. Yes you don’t NEED it, but should you be down with the strategic tactical battlers out there, or wish to cause havoc with the lives of The Sims, you’ll not be disappointed with the Razer Turret for Xbox One.
Not one little bit.
Massive thanks go out to Razer for providing the Razer Turret for Xbox One for review purposes. If you’re sold on what it brings, head on over to Razer direct and pick one up.